## Computed tautomeric equilibria (isolated molecules, 298.15 K, machine-learned potential, ±0.5 kcal/mol)

{"tautomer_a": "NC(=O)N1CCOC(F)C1", "tautomer_b": "N=C(O)N1CCOC(F)C1", "delta_h_a_to_b_kcal_per_mol": 15.0, "delta_g_a_to_b_kcal_per_mol": 15.1}
{"tautomer_a": "NC(=O)N1CCOC(S)C1", "tautomer_b": "N=C(O)N1CCOC(S)C1", "delta_h_a_to_b_kcal_per_mol": 15.0, "delta_g_a_to_b_kcal_per_mol": 14.8}
{"tautomer_a": "NC(=O)N1CCOCC1", "tautomer_b": "N=C(O)N1CCOCC1", "delta_h_a_to_b_kcal_per_mol": 14.6, "delta_g_a_to_b_kcal_per_mol": 14.9}
{"tautomer_a": "NCC1CN(C(N)=O)CCO1", "tautomer_b": "N=C(O)N1CCOC(CN)C1", "delta_h_a_to_b_kcal_per_mol": 15.6, "delta_g_a_to_b_kcal_per_mol": 15.9}

How many lines before this contain "kcal"?

5

The weekend before Carmageddon, I had a chance encounter with Mayor Antonio Villaraigosa while visiting Councilman Bill Rosendahl's house as part of an upcoming StreetsFilm that we're working on. Villaraigosa was pleasant, and offered to do an interview with Streetsblog sometime soon. I decided not to bother his staff until after Carmageddon, but on Monday morning his media relations team contacted me to set up an interview with the Mayor to discuss his plans for his year as Metro Board Chair.
Yesterday Carter Rubin and I sat down for a quick phone interview that lasted for ten minutes. Unfortunately, a police siren obscured one of his answers on the recording but the Mayor still said a lot of interesting things including a rebuttal to one of the central pieces to last week's L.A. Weekly Article on the Westside Subway, his support for a "green construction" policy for Metro, and that if America Fast Forward doesn't work out that there is a secret plan to accelerate transit projects anyway.
LASB: Let’s start with something broad. You’ve just taken over as Metro Board Chair for the third time. The last time, the signature issue was the passage of Measure R. Is there any broad plan for the next year?
Villaraigosa: I think we’re in a pivotal time. We passed Measure R in 2008. If you remember, we had to go through the legislature to get Measure R on the ballot. We needed Mike Feuer and Zev just to get it on the ballot. It took a lot of money to get it passed, with a ⅔ and there was a great deal of opposition. We worked hard because a lot of the people opposed were the same people opposed to the Long Range Plan which it (Measure R) was going to implement.
So this is a pivotal time. We passed a long range plan. We came up with a notion that really helped us get a consensus on the Board that we should really accelerate our public transit from thirty years to ten. That county-wide consensus has led to 113 mayors getting behind America Fast Forward, which will build on the 166,000 jobs that can be created here if we accelerate and the million jobs that can be created across the country.
We’ve got our work cut out for us. We’re going to fast track our plans to double our miles of rail, increase our car pool lanes and toll lanes and make L.A. more bike friendly. By the end of the year we’ll break ground on Expo Phase II, we’ll complete another Measure R project, the Orange Line Extension.
I expect Congress to come back with good news on some of the innovative finance tools and expansion of TIFIA. John Mica (Republican Chair of the House Committee dealing with transportation funding) and Barbara Boxer (his Democratic Senate counterpart) both have $1 billion for TIFIA in their (reauthorization) bills.
While you and I agree, and I would like to see, a bigger reauthorization but what’s critical is that these innovative financing tools give us and city’s like us that are putting up their own money have a chance to accelerate infrastructure projects.
The main goal is going to be to lock down federal financing like we’ve done with a $546 million dollar loan for Crenshaw. We also got $636 million dollar loan for the subway. We’re working to insure that we can deliver our Measure R projects efficiently and effectively. Of course, we’re looking to put as many people back to work, as many LOCAL people back to work, and help local businesses benefit from that work.
In August we’re going to hopefully approve our green construction policy that we’ve advocated for. It requires that constrcution contractors use cleaner equipment, including off-road construction equipment. It will apply to all projects managed and contracted by the MTA, No other transit agency in the country has adopted a policy like this. It has a lot of broad support. Manufacturers are already retrofitting equipment. Construction contractors and environmental non-profit organizations have all gotten behind it.
Expo Phase II is $1.5 billion, six miles, seven stations...we expect with Expo done it will generate 60,000 boardings by 2030. We’ll approve the EIR for the Regional Connector, hopefully this winter...this is a critical project.
Also this winter, either at the end of this year or the beginning of next year, we’ll finish the Westside Subway EIR. So we have a lot of work!
Not to mention the bike program, which as you know we’ve promised to build four times as much bike routes, paths and lanes as we used to. We got to make the MTA make bikes a much bigger funding priority. We’re funding bike programs in the Call for Projects, we’re looking at putting bike racks that allow three bikes on our buses, allowing bikes on rail during peak hours.
We’re working to make our streets places where we all share and enjoy them.
LASB: I had a couple questions on specific quality things that we’d like to move on to if that’s ok with you.
Villaraigosa: Quickly yes, absolutely.
LASB: August 4th, the Metro Board Meeting is scheduled to discuss a community benefits package for the area directly impacted by Crenshaw construction. Have you had a chance to review the proposal and do you have any thoughts?
Villaraigosa: I haven’t had an opportunity to review it, but I’ve always been supportive of community benefits...

LASB: Pretty much everyone locally is supportive of America Fast Forward, and it looks like we’re going to see at least part of it in the federal reauthorization bill. But, if they don’t do that, is there a “plan B” to accelerate some of those projects.
Villaraigosa: There’s ALWAYS a “Plan B.” If you follow at all, whether it’s education reform, public safety, transportation, the environment...there’s always a “Plan B.”
I’m not going to share it with you right now. We always have a fall back plan....and we have one here as well.
And remember, we’ve already received some of America Fast Forward with the Crenshaw Line and a $636 million up-front loan for the subway. We’re already seeing acceleration of some of our projects.
LASB: An L.A. Weekly article last week implied that you have a preferred station between the Santa Monica Boulevard Station and the Constellation Avenue Station. They claim you prefer the Constellation Avenue Station over the Santa Monica one based on something you said at a meeting. Do you want to clarify? Do you have a preferred subway stop for that part of the city?
Villaraigosa: I...I haven’t read that article yet, but I got no fixed opinion on where that station should be. I am waiting for the EIR and staff reccomendations and will make my decision based on that.
I have to get moving, but I wanted to let you know I appreciate your site and what you’re trying to do.
LASB: Thank you. It was great to meet you last week at the Councilman’s house and congratulations on Carmageddon.
Villaraigosa: Thank you. You helped get the word out and the people of this town cooperated and because of that it was a great success.